
Spain: More arrests and resignations in Popular Party corruption scandals

Esperanza Aguirre has resigned as head of the Popular Party (PP) in Madrid, after appearing before a regional parliamentary corruption committee on Friday. Aguirre is a former Culture and Education Minister, a former Speaker of the Spanish Senate and a former President of the Madrid region. She was once touted as an alternative to PP Prime Minister Mariano Rajoy.

On Thursday, officers from the Civil Guard Serious Crimes Squad raided the PP’s Madrid headquarters, the offices of Javier López Madrid, a director of the board of Spanish construction company OHL and the home of former Madrid PP party manager Beltrán Gutiérrez Moliner. The raids were linked to Operation Púnica, an ongoing investigation into bribery and corruption surrounding the awarding of public contracts worth hundreds of millions of euros.

Announcing her resignation, Aguirre declared, “We have read news of undeniable transcendence over the past few days, which mustn’t be taken as confirmed yet, but they have led me to offer my resignation as chairwoman of the PP in Madrid.

“I think all those of us here know corruption is destroying us all. … I have been in politics for 33 years and I have seen a lot of corruption, in the PSOE [Socialist Party] as well,” she added.

At the same, the entire PP organisation in the Spanish region of Valencia (PPCV) is under investigation on suspicion of illegal party financing and money laundering. All of the party’s deputies have been placed under judicial scrutiny following a series of raids earlier this month, which saw the arrest of 24 people, all with ties to the party.

The investigation is based on years of recordings secretly made by Marcos Benavent, former manager of the infrastructure and service company Imelsa. After becoming the target of a PP-related anti-corruption probe in July 2014, it appears that Benavent decided to bring down his former partners and reveal the extent of their criminal activities.

Alfonso Rus, long-time mayor of Xàtiva (1995-2015) and former head of the PP in Valencia province, is considered by investigators to be one of the masterminds of the corruption ring. In one of Benavent’s recordings, he is heard counting the wads of cash he had just received from a bribe. Former long-time mayor of the Valencian capital, current senator for the region and one of the best-known politicians in Spain, Rita Barberá has not been arrested but authorities believe she may be the figure referred to as “la jefa” (the boss) in the recordings.

The other suspects in the case include Barberá’s former advisor, María José Alcón, wife of Alfonso Grau, the ex-deputy mayor of Valencia currently under investigation in another high-profile corruption trial, involving King Felipe’s sister Cristina. The Princess appeared in court in Palma de Mallorca on February 9, charged with being an accessory to tax fraud relating to a charity, Noos Foundation, run by her husband. Public prosecutors say millions of euros in public funds were embezzled.

Unrelated to the article above, calculated results:
/*
## Crystal structures (computed, from a machine-learned potential, ±3 kJ/mol per atom)

GaB2P2O12
Space group Cc (No. 9), 68 atoms in the conventional cell
Cell: a = 17.416 Å, b = 7.030 Å, c = 7.134 Å, β = 111.78 °
Ga ×4 at 0.2711 0.2645 0.5403; neighbours 5 O at 1.85–1.93 Å
B ×4 at 0.0933 0.2993 0.0384; neighbours 4 O at 1.39–1.52 Å
B ×4 at 0.4050 0.7936 0.4522; neighbours 4 O at 1.42–1.49 Å
P ×4 at 0.3501 0.8805 0.7387; neighbours 4 O at 1.51–1.55 Å
P ×4 at 0.1562 0.3847 0.7648; neighbours 4 O at 1.50–1.56 Å
O ×4 at 0.3117 0.2636 0.3346; neighbours 1 P at 1.51 Å, 1 Ga at 1.85 Å
O ×4 at 0.1885 0.7566 0.1546; neighbours 1 P at 1.50 Å, 1 Ga at 1.90 Å
O ×4 at 0.2860 0.0048 0.0755; neighbours 1 P at 1.51 Å, 1 Ga at 1.91 Å
O ×4 at 0.2192 0.5028 0.4278; neighbours 1 P at 1.50 Å, 1 Ga at 1.93 Å
O ×4 at 0.0918 0.4822 0.1095; neighbours 1 B at 1.39 Å, 1 P at 1.56 Å
O ×4 at 0.4097 0.9893 0.4028; neighbours 1 B at 1.43 Å, 1 P at 1.54 Å
O ×4 at 0.1026 0.7332 0.3563; neighbours 1 B at 1.39 Å, 1 P at 1.56 Å
O ×4 at 0.4053 0.2326 0.1505; neighbours 1 B at 1.42 Å, 1 P at 1.55 Å
O ×4 at 0.0430 0.8466 0.5957; neighbours 1 O at 1.36 Å, 1 B at 1.50 Å
O ×4 at 0.4420 0.3417 0.8634; neighbours 1 B at 1.42 Å, 1 O at 1.53 Å
O ×4 at 0.1260 0.8562 0.6959; neighbours 1 O at 1.36 Å, 1 B at 1.52 Å
O ×4 at 0.3481 0.3378 0.7991; neighbours 1 B at 1.49 Å, 1 O at 1.53 Å, 1 Ga at 1.91 Å
Volume 202.8 Å³ per formula unit, formation energy −3159 kJ/mol

Ba3V2O8
Space group R-3m (No. 166), 39 atoms in the conventional cell
Cell: a = 5.744 Å, c = 21.278 Å
Ba ×6 at 0.3333 0.6667 0.8716; neighbours 10 O at 2.61–2.93 Å
Ba ×3 at 0.0000 0.0000 0.0000; neighbours 12 O at 2.75–3.32 Å
V ×6 at 0.6667 0.3333 0.9261; neighbours 4 O at 1.70–1.72 Å
O ×6 at 0.0000 0.0000 0.6726; neighbours 1 V at 1.70 Å, 4 Ba at 2.61–3.32 Å
O ×18 at 0.3419 0.1710 0.8987; neighbours 1 V at 1.72 Å, 4 Ba at 2.75–2.93 Å
Volume 202.6 Å³ per formula unit, formation energy −3887 kJ/mol
Same arrangement of atoms: Ba3Mn2O8, Sr3V2O8, Ca3P2O8, Ba3P2O8

MgNi2Ti2O6
Space group P-1 (No. 2), 11 atoms in the conventional cell
Cell: a = 5.037 Å, b = 5.047 Å, c = 5.662 Å, α = 65.17 °, β = 64.29 °, γ = 60.67 °
Mg ×1 at 0.5000 0.5000 0.5000; neighbours 6 O at 2.01–2.05 Å
Ti ×2 at 0.8590 0.8551 0.4486; neighbours 6 O at 1.96–2.20 Å, 1 Ti at 2.82 Å
Ni ×2 at 0.3314 0.3301 0.0060; neighbours 6 O at 2.05–2.16 Å
O ×2 at 0.0847 0.7345 0.7404; neighbours 2 Ti at 1.99–2.12 Å, 1 Mg at 2.02 Å, 2 Ni at 2.06–2.13 Å
O ×2 at 0.4525 0.0775 0.7285; neighbours 2 Ti at 2.03–2.10 Å, 1 Mg at 2.05 Å, 2 Ni at 2.07–2.13 Å
O ×2 at 0.7454 0.4407 0.7313; neighbours 2 Ti at 1.96–2.20 Å, 1 Mg at 2.01 Å, 2 Ni at 2.05–2.16 Å
Volume 109.0 Å³ per formula unit, formation energy −2473 kJ/mol
*/

The current investigations resemble the long-running Gürtel kickbacks-for-contracts case, which erupted in 2008 and involved the bribery of politicians and officials by businessmen in return for profitable public contracts in other PP-controlled regions.

Then there is the Bárcenas affair involving the former party treasurer and senator, Luis Bárcenas, who kept a parallel bookkeeping system for years, recording undeclared cash donations which were used to pay bonuses to senior party members, including Rajoy and secretary general María Dolores de Cospedal. Now in jail, and revealing party secrets, Bárcenas claims that the PP’s illegal financing goes back to the days of its founding in 1989.

The arrests are the latest development in a whole swathe of corruption cases that have surfaced over the last six years involving not just the PP but also the PSOE, Communist Party-led United Left (IU) and Democratic Convergence of Catalonia (CDC).

They illustrate how corruption is an integral part of political life in Spain, and is by no means limited to its main right-wing party. It is apparent that the illicit methods used by long-governing political parties have been worked out long ago, and their systematic implementation transcends party divisions and regional borders, and penetrates all levels of government.

The endemic corruption has revealed the outright criminality that lay at the heart of the country’s economic boom before it crashed in 2008. While Spain’s ruling elite was rescued by a massive bailout, harsh austerity measures, imposed in the name of “collective sacrifice”, have led to a precipitous decline in the social position of Spain’s workers and youth. Wages have dropped by nearly a quarter and the unemployment rate remains at 21 percent, nearly 50 percent amongst young people. What jobs are being created are poorly paid and temporary.

Anger at the corruption revelations has been a significant factor in the decline in support for the “establishment” parties and the rapid rise of the pseudo-left Podemos and right-wing Citizens parties. Spain is still without a government two months after elections on December 20 produced an unprecedented hung parliament and the collapse of the two-party system that has dominated Spanish politics since the end of the fascist Franco dictatorship in 1977. The PP and PSOE lost between them over 5 million votes and 83 seats. In the 350-member parliament, the PP has 123 seats, the PSOE 90, Podemos 69 and Citizens 40 seats.

In last year’s regional elections, the PP lost all its major strongholds including Madrid, which it had governed for 24 years. Aguirre’s attempt to become mayor was thwarted by Manuela Carmena, from Ahora Madrid (Madrid Now), an election coalition of pseudo-left tendencies headed by Podemos.

In Valencia, where the PP had governed with an absolute majority for two decades, the PPCV lost almost half of its seats in the regional parliament. The region is now run by a coalition of the Valencian branch of the Socialist Party (PSPV), Compromis (an alliance of nationalists, Stalinists and Greens) and Podemos.

However, Podemos does not offer an alternative to the old corrupt two-party system.

The article is interrupted here by a table of results:
=====
Polymorphs of NaV13O18 (calculated, ±7 meV/atom)

a) P1, 331.3 Å³ per formula unit, energy above the lowest 0 meV/atom; a = 7.069 Å, b = 7.722 Å, c = 7.724 Å, α = 111.1 °, β = 107.8 °, γ = 107.8 °
   Na: 6 O at 2.58–3.04 Å
   V: 6 O at 1.96–2.09 Å, 0 to 3 V at 2.53–2.86 Å
   O: 4 to 5 V at 1.96–2.09 Å, 0 to 1 Na at 2.58–3.04 Å

b) R-3, 330.6 Å³ per formula unit, energy above the lowest 1 meV/atom; a = 12.740 Å, c = 7.055 Å
   Na: 12 O at 3.00 Å
   V: 6 O at 1.96–2.09 Å, 0 to 3 V at 2.52–2.86 Å
   O: 4 to 5 V at 1.96–2.09 Å, 0 to 1 Na at 3.00 Å

* * *

Polymorphs of NaV2O5

1) Pmn2_1, 96.5 Å³ per formula unit, relative energy 4 meV/atom; a = 3.609 Å, b = 4.755 Å, c = 11.242 Å
   Na: 8 O at 2.41–2.63 Å
   V: 5 O at 1.61–1.97 Å
   O: 1 to 3 V at 1.61–1.97 Å, 1 to 2 Na at 2.41–2.63 Å
2) C2/c, 96.6 Å³ per formula unit, relative energy 0 meV/atom; a = 7.195 Å, b = 19.028 Å, c = 11.841 Å, β = 107.6 °
   Na: 8 O at 2.39–2.62 Å
   V: 5 O at 1.61–2.00 Å
   O: 1 to 3 V at 1.61–2.00 Å, 1 to 2 Na at 2.39–2.62 Å
3) Pnma, 104.4 Å³ per formula unit, relative energy 8 meV/atom; a = 9.690 Å, b = 3.604 Å, c = 11.951 Å
   Na: 6 O at 2.25–2.42 Å
   V: 5 O at 1.61–1.98 Å
   O: 1 to 3 V at 1.61–1.98 Å, 0 to 2 Na at 2.25–2.42 Å
4) Cmc2_1, 112.0 Å³ per formula unit, relative energy 44 meV/atom; a = 3.626 Å, b = 11.004 Å, c = 11.229 Å
   Na: 6 O at 2.27–2.59 Å
   V: 5 O at 1.60–1.97 Å
   O: 1 to 3 V at 1.60–1.97 Å, 1 to 2 Na at 2.27–2.59 Å
5) Pmn2_1, 109.8 Å³ per formula unit, relative energy 51 meV/atom; a = 3.673 Å, b = 5.803 Å, c = 10.300 Å
   Na: 6 O at 2.38–2.75 Å
   V: 5 O at 1.60–1.97 Å
   O: 1 to 3 V at 1.60–1.97 Å, 0 to 2 Na at 2.38–2.75 Å
6) P2_1/m, 97.1 Å³ per formula unit, relative energy 3 meV/atom; a = 4.783 Å, b = 3.597 Å, c = 11.289 Å, β = 90.7 °
   Na: 8 O at 2.42–2.74 Å
   V: 5 O at 1.61–1.99 Å
   O: 1 to 3 V at 1.61–1.99 Å, 1 to 2 Na at 2.42–2.74 Å

* * *

Polymorphs of NaV2Se4 (±5 kJ/mol)

1) Pm, 151.0 Å³ per formula unit, energy above the lowest 0.0 kJ/mol; a = 6.032 Å, b = 3.443 Å, c = 7.798 Å, β = 111.2 °
   Na (0.663, 0.000, 0.493): 6 Se at 2.85–3.10 Å
   V (0.969, 0.500, 0.006): 6 Se at 2.47–2.56 Å
   V (0.533, 0.000, 0.995): 6 Se at 2.47–2.56 Å
   Se (0.561, 0.500, 0.774): 3 V at 2.47 Å, 2 Na at 3.02 Å
   Se (0.084, 0.000, 0.813): 3 V at 2.54–2.56 Å, 1 Na at 2.85 Å
   Se (0.417, 0.500, 0.187): 3 V at 2.54–2.56 Å, 2 Na at 2.88 Å
   Se (0.939, 0.000, 0.227): 3 V at 2.47–2.49 Å, 1 Na at 3.10 Å
2) R3m, 146.2 Å³ per formula unit, energy above the lowest 36.3 kJ/mol; a = 3.526 Å, c = 40.748 Å
   Na (0.667, 0.333, 0.250): 6 Se at 2.92 Å
   V (0.000, 0.000, 0.006): 6 Se at 2.50–2.55 Å
   V (0.333, 0.667, 0.161): 6 Se at 2.50–2.55 Å
   Se (0.000, 0.000, 0.199): 3 V at 2.55 Å, 3 Na at 2.92 Å
   Se (0.667, 0.333, 0.042): 3 V at 2.50 Å
   Se (0.000, 0.000, 0.302): 3 V at 2.55 Å, 3 Na at 2.93 Å
   Se (0.667, 0.333, 0.125): 3 V at 2.50 Å
=====
Back to the article.

The opportunist pursuit of all sorts of deals with the PSOE at the local, regional and national level shows that the denunciations by Podemos leaders of “the caste”, the catchphrase used to condemn the PP and PSOE following the party’s creation two years ago, was a fraud. They defend the real source of corruption—the capitalist system—by using anti-corruption rhetoric to divert mass disaffection away from a struggle against big business, while offering themselves as a political vehicle through which affluent middle class layers can join “the caste” they claim to abhor.
